Key Seminar

Organisation:  Susann Baller, Marieke Louis, Shaïn Morisse, Laure Piguet et Jay Rowell

The research seminar lies at the core of the Centre Marc Bloch’s scientific policy. Open to any interested outsider, it will serve as the forum for prioritising exchanges between researchers at the CMB. On-going projects are presented and discussed from an international and interdisciplinary perspective. Regularly hosted by visiting researchers, the research seminar is also a forum for exchange with other scientific institutions.

At each session, a research project is subject to collective discussion. The exchanges that these interventions give rise to will nourish the theoretical, methodological, and thematic reflection on issues researched by the human and social sciences. Bringing together the CMB’s different research perspectives, it benefits scientific exchanges across and beyond disciplinary divides and national research traditions.

The research seminar is held from 10h to 12h every fortnight, except during the inter-semestrial break (from mid-February to mid-April). Each speaker is assigned forty to forty-five minutes. Each speaker, whether communicating, discussing or participating at the proceedings, can express himself/herself in the language of their choice (French, German or English)

Program for the summer semester 2025:

07.04.2025 I 18:00-20:00
Inaugural conference Book presentation : Die Königin Nofretetes globale Karrieren
With Sebastian Conrad (FU Berlin)
Commentary: Susann Baller (CMB)
Place: Germaine-Tillion-Saal

28.04.2025 I 10:00-12:00
PhD presentation - Feministische, rechtsradikale und postmigrantische Kultur. Eine Begriffsgeschichte im postkolonialen Frankreich
With Christian Jacobs (FU Berlin, CMB)
Commentary : Onur Erdur (HU Berlin)
Place: Germaine-Tillion-Saal

12.05.2025 I 10:00-12:00
Book presentation: La perspective du possible. Vers une politique des mondes
With Haud Gueguen and Laurent Jeanpierre (CNAM-CNRS, Université Paris 1 Panthéon-Sorbonne)
Commentary: Frank Müller (CMB)
Place: Germaine-Tillion-Saal

02.06.2025 I 10:00-12:00
Défendre les droits des femmes dans la Guerre froide tardive. Une sociographie du 'féminisme global' (1975-1995)
With: Ioana Cirstocea (CNRS-CEFRES)
Commentary: Sarah Kiani (CMB)
Place: Germaine-Tillion-Saal

17.06.2025 I 14:00-16:00
Book presentation: Sociologie des circuits financiers. Les infrastructures de l’argent et leurs politiques
With Eve Chiapello (EHESS) and Ilias Naji (ZNWU-CMB)
Commentary: Jay Rowell (CMB)
Place: Germaine-Tillion-Saal

07.07.2024 I 10:00-12:00
Book presentation: Le genre du capital: Enquêter sur les inégalités dans la famille
With Sibylle Gollac (CRESPPA-CNRS), Jeanne Puchol (Illustratrice), Céline Bessière (Université Paris-Dauphine)
Commentary: Nazan Maksudyan, Layla Kiefel (CMB)
Place : Germaine-Tillion-Saal



Past events:


Program for the wintersemester 2024/2025:

16.10.2024 | 10.00-12.00
Book presentation : L’État de l’exil : Les juifs, l’Europe, Israël
With: Danny Trom (CNRS, LIER-FYT, EHESS)
Commentary: Marieke Louis (CMB)
Place:  Germaine-Tillion-Saal

[a data listing, not part of this article]
**Reaction thermochemistry, calculated (isolated molecules, 298.15 K, machine-learned potential, ±4 kJ/mol)**

{"reaction": "C=Cc1cccc(-c2ccc(C(F)(F)F)cc2)c1 + hydrogen bromide, Br → FC(F)(F)c1ccc(-c2cccc(CCBr)c2)cc1", "reaction_enthalpy_kj_per_mol": -63}
{"reaction": "C=Cc1cccc(-c2ccc(C(F)(F)F)cc2)c1 + chlorine, ClCl → C=Cc1cc(-c2ccc(C(F)(F)F)cc2)ccc1Cl + hydrogen chloride, Cl", "reaction_enthalpy_kj_per_mol": -120}
{"reaction": "C=Cc1cccc(-c2ccc(C(F)(F)F)cc2)c1 + nitric acid, O[N+](=O)[O-] → C=Cc1cc(-c2ccc(C(F)(F)F)cc2)cc([N+](=O)[O-])c1 + water, O", "reaction_enthalpy_kj_per_mol": -125}
{"reaction": "C=Cc1cccc(-c2ccc(C(F)(F)F)cc2)c1 + nitric acid, O[N+](=O)[O-] → C=Cc1cccc(-c2ccc(C(F)(F)F)cc2[N+](=O)[O-])c1 + water, O", "reaction_enthalpy_kj_per_mol": -102}

04.11.2024 | 18.00-20.00
Inaugural Conference - Book presentation: Vers l’écologie de guerre. Une histoire environnementale de la paix
With: Pierre Charbonnier (CNRS, Sciences Po)
Commentary: Isabelle Desportes (RWTH Aachen/CMB)
Place: Germaine-Tillion-Saal

18.11.2024 | 10.00-12.00
/!\ CANCELED - Book presentation: Fortschritt und Regression
With: Rahel Jaeggi (Humboldt-Universität)
Commentary:Frank Müller (Europa-Universität Viadrina Frankfurt/CMB)
Place : Germaine-Tillion-Saal

<<<
Calculated bonds broken and formed (isolated molecules, 298.15 K, bond dissociation enthalpies in kJ/mol, ±3 kJ/mol):

CC(=O)Nc1cc(Cc2ccccc2)[nH]n1 + methane, C -> toluene, Cc1ccccc1 + CC(=O)Nc1cc(C)[nH]n1
Broken: C-C in CC(=O)Nc1cc(Cc2ccccc2)[nH]n1 381, C-H in methane, C 438
Formed: C-C in toluene, Cc1ccccc1 431, C-H in CC(=O)Nc1cc(C)[nH]n1 375
ΔH = 819 - 806 = 13 kJ/mol

CCc1ccc2cc(C(F)(F)F)oc2c1 + chlorine, ClCl -> FC(F)(F)c1cc2ccc(Cl)cc2o1 + chloroethane, CCCl
Broken: C-C in CCc1ccc2cc(C(F)(F)F)oc2c1 430, Cl-Cl in chlorine, ClCl 242
Formed: C-Cl in FC(F)(F)c1cc2ccc(Cl)cc2o1 404, C-Cl in chloroethane, CCCl 354
ΔH = 672 - 758 = -86 kJ/mol
>>>

Replaced by : Presentation of the documentary Allers et retours à la terre.
by Eric Wittersheim (EHESS/CMB).
Place : Germaine-Tillion-Saal

09.12.2024 | 10.00-12.00
Europe and the Changing Global Order since 1900
With: Patricia Clavin ((University of Oxford)
Commentary: Patricia Hertel
Place: Germaine-Tillion-Saal

16.12.2024 | 10.00-12.00
Book presentation: Artisans Abroad. British Migrant Workers in Industrialising Europe, 1815-1870
With: Fabrice Bensimon (Université Paris-Sorbonne)
Commentary: Laure Piguet (CMB)

20.01.2025 | 10.00-12.00
Präsentation der Dissertation: Annie Ernaux’ autosoziobiographische Form und Methode: Eine Sichtbarmachung sozialer und geschlechtlicher Herrschaftsverhältnisse
With: Sarah Hechler (Freie Universität/CMB)
Commentary: TBA
Place: Germaine-Tillion-Saal

10.02.2025 | 10.00-12.00
Meeting organised by the equality delegates
Place: Germaine-Tillion-Saal

Program for the summer semester 2024:

25.04.2024 | 18.00-20.00
Jahresvortrag- Présentation de livre: "Balance of Power. Central Banks and the Fate of Democracies"
With: Eric Monnet (EHESS)
Commentary: Josephine Mayer
Place: Germaine-Tillion-Saal

06.05.2024 | 10.00-12.00
The Constitutional Court of Turkey between legal and political reasoning
With: Sylvia von Steinsdorf (HU zu Berlin)
Commentary: Esra Demir-Gürsel
Place: Germaine-Tillion-Saal

27.05.2024 | 10.00-12.00
L’accès sous tensions : les droits sociaux entre contrôle administratif et action publique de la lutte contre les inégalités sociales en France et en Allemagne
With: Nikola Tietze und Olivier Giraud (CMB/Lise Cnam CNRS)
Commentary: Jay Rowell
Place: Germaine-Tillion-Saal

10.06.2024 | 10.00-12.00
Repenser le travail au regard de sa soutenabilité sociale et écologique
With: Benedicte Zimmermann (EHESS)
Commentary: Antonin Pottier
Place: Germaine-Tillion-Saal

(a data listing from elsewhere)
Computed isomers (isolated molecules, 298.15 K)

**C10H20O2 (±2 kJ/mol)**

isomer	ΔH relative to the lowest isomer listed (kJ/mol)
COC(=O)CCCCCC(C)C	52.4
COC(=O)C[C@H](C)CC(C)(C)C	43.1
CC(=O)OC[C@H](C)CC(C)(C)C	29.2
CC(C)(C)CCCCCC(=O)O	0.0

**C6H11NO (±0.8 kJ/mol)**

isomer	ΔH relative to the lowest isomer listed (kJ/mol)
CC/C=C\C(=O)CN	8.4
CC/C=C/C(=O)CN	0.0

24.06.2024 | 10.00-12.00
Présentation de livre: "L'histoire libérale de la modernité : Race, nation, classe"
With: Florence Hulak (Université Paris 8)
Commentary: Yasmin Afshar
Place: Germaine-Tillion-Saal

08.07.2024 | 10.00-12.00
Présentation de livre : "La toile carcérale. Une histoire de l'enfermement en Palestine"
With: Stéphanie Latte Abdallah (CESOR-CNRS)
Commentary: Leyla Dakhili
Place: Germaine-Tillion-Saal

Program for the wintersemester 2023/2024:

06.11.2023 | 10.00-12.00
Pourquoi sourit-on en photographie?
Commentary: Serge Reubi
Place: Germaine-Tillion-Saal

05.12.2023 | 18.00-20.00
Jahresvortrag mit Burcu Dogramaci - Das Wissen der Städte: Metropolen, Exil und moderne Kunst
With: Burcu Dogramasci (LMU München)
Place: Germaine-Tillion-Saal

11.12.2023 | 10.00-12.00
Book presentation - Scarcity: A History from the Origins of Capitalism to the Climate Crisis
With: Fredrik Albritton Jonsson (University of Chicago) and Carl Wennerlind (Columbia University)
Commentary: Marius Bickhardt
Place: Germaine-Tillion-Saal

18.01.2024 | 10.00-12.00
Présentation d’ouvrage: L’avenir confisqué
With: Nicolas Duvoux (Université Paris 8)
Commentary: Alexandra Oeser
Place: Germaine-Tillion-Saal

29.01.2024 | 10.00-12.00
Buchpräsentation: Nach dem Privateigentum?
With: Tilman Reitz and Silke Van Dyk (Friedrich Schiller Universität Jena)
Commentary: Nikola Tietze
Place: Germaine-Tillion-Saal

19.02.2024 | 10.00-12.00
Sexualisierte Belästigung, Diskriminierung und Gewalt im Kontext von Forschungsorganisationen. Perspektiven und Herausforderungen
With: Heike Pantelmann (FU Berlin)
Commentary: Nazan Maksudyan
Place: Germaine-Tillion-Saal

26.02.2024 | 10.00-12.00
Livres ambulants et feuilles volantes durant la Seconde Guerre mondiale
With: Hélène Martinelli (ENS Lyon)
Commentary: Gesine Brede
Place: Germaine-Tillion-Saal

Program for the summer semester 2023:

24.04.2023 | 10.00–12.00
Charlotte Halpern - Climate action plan's inventories: what do cities measure and how does it shape their priorities?
With: Charlotte Halpern (Sciences Po Paris/CMB)
Commentary: NN
Place: Germaine-Tillion-Saal, CMB 

09.05.2023 | 14.00–16.00
Philippe Sands - From East West Street to The Ratline: Justice, Ukraine and Beyond
With: Philippe Sands (University College London)
Commentary: Fabien Théofilakis / Guillaume Mouralis (CMB)
Place: Georg-Simmel-Saal

22.05.2023 | 10.00–12.00
Buchpräsentation - Armin Schäfer/Michael Zürn: Die demokratische Regression
With: Armin Schäfer (Universität Mainz)
Commentary: NN
Place: Germaine-Tillion-Saal

05.06.2023 | 10.00–12.00
Leyla Dakhli - Archives révolutionnaires: ce que nous racontent les soulèvements post-coloniaux au sud de la Méditerranée
With: Leyla Dakhli (CMB)
Commentary: Nora El-Quadim (Paris 8/CMB)
Place: Germaine-Tillion-Saal

12.06.2023 | 10.00–12.00
Justine Lacroix: Libéralisme et démocratie, des liens compliqués
With: Justine Lacroix (Université libre de Bruxelles)
Commentary: Céline Jouin (Université de Caen Normandie)
Place: Germaine-Tillion-Saal

26.06.2023 | 10.00–12.00
Forschungskolloquium mit Manon Garcia
With: Manon garcia (FU Berlin/Paris 1)
Commentary: Cornelia Möser(CNRS, CRESPPA/CMB)
Place: Germaine-Tillion-Saal

10.07.2023 | 10.00–12.00
Forschungskolloquiumssitzung mit den Gleichstellungsbeauftragten
Place: Germaine-Tillion-Saal